Wednesday, July 1, 2009

Technophilia ties up with IIT Guwahati - Techniche 2009, for conducting Robotics workshops.

Techniche '09

To illuminate the darkest corners of your minds,
To open tiny windows to complexities of technology,
To give wings to your nascent dreams.....

We , the students of IIT Guwahati, proudly bring to you the eleventh edition of Techniche, our annual techno-management bonanza.

Techniche provides you a platform to interact with the best minds of the world, pits you against the fiercest of competitors, and displays to the youth the marvels of modern technology. Come, showcase your managerial abilities or listen dumbstruck as the best speakers of the nation debate it out. From intelligent robots to high soaring gliders, from coding to hacking, from innovations to carefully designed B-Plans, from lectures by nobel laureates to online games ..... we have a wide plethora of events to cater to every need of yours, to appeal to each of your senses.
And we are not done yet. Be a part of the social movement for conserving nature as Techniche leans towards a green future. Help us reach out to the underprivileged through our module ‘We Care’. Become a part of the global efforts to usher in change.
So fasten your seatbelts for these three days of electrifying atmosphere, unplugged ideas and moreover an escalator to reach new heights of technical accomplishments.

Discover the genius within you. Discover humanity.

Micromouse workshop by Technophilia at Hyderabad

Mission Micromouse workshop at Hyderabad from 9th to 12th July,2009

Mission Micromouse

-- numbers from a calculation --
/*
Bond dissociation enthalpies, computed (gas phase, 298.15 K, ±2 kJ/mol)

**CC(=O)Nc1cc(O)ncn1**

bond: radicals formed; bond dissociation enthalpy (kJ/mol)
C-C: methyl radical, [CH3] + O=[C]Nc1cc(O)ncn1; 373
C-N: acetyl radical, C[C]=O + [NH]c1cc(O)ncn1; 383
C-N: CC([NH])=O + Oc1c[c]ncn1; 472
C-O: CC(=O)Nc1c[c]ncn1 + hydroxyl radical, [OH]; 489
C-H: [CH2]C(=O)Nc1cc(O)ncn1 + hydrogen atom, [H]; 410
N-H: CC(=O)[N]c1cc(O)ncn1 + hydrogen atom, [H]; 458
C-H: CC(=O)Nc1[c]c(O)ncn1 + hydrogen atom, [H]; 488
O-H: CC(=O)Nc1cc([O])ncn1 + hydrogen atom, [H]; 438
C-H: CC(=O)Nc1cc(O)n[c]n1 + hydrogen atom, [H]; 456

**COCC(=O)N(C)CCN**

C-O: methyl radical, [CH3] + CN(CCN)C(=O)C[O]; 345
C-O: methoxy radical, C[O] + [CH2]C(=O)N(C)CCN; 337
C-C: [CH2]OC + CN([C]=O)CCN; 335
C-N: COC[C]=O + C[N]CCN; 375
C-N: COCC(=O)[N]CCN + methyl radical, [CH3]; 372
C-N: C[N]C(=O)COC + [CH2]CN; 381
C-C: [CH2]N(C)C(=O)COC + [CH2]N; 317
C-N: [CH2]CN(C)C(=O)COC + amino radical, [NH2]; 363
C-H: [CH2]OCC(=O)N(C)CCN + hydrogen atom, [H]; 404
C-H: CO[CH]C(=O)N(C)CCN + hydrogen atom, [H]; 376
C-H: [CH2]N(CCN)C(=O)COC + hydrogen atom, [H]; 387
C-H: COCC(=O)N(C)[CH]CN + hydrogen atom, [H]; 397
C-H: COCC(=O)N(C)C[CH]N + hydrogen atom, [H]; 375
N-H: COCC(=O)N(C)CC[NH] + hydrogen atom, [H]; 415

**FC(F)(F)c1cnon1**

C-F: fluorine atom, [F] + F[C](F)c1cnon1; 500
C-C: F[C](F)F + [c]1cnon1; 464
C-H: FC(F)(F)c1[c]non1 + hydrogen atom, [H]; 506

**O=CN1CC1**

C-N: formyl radical, [CH]=O + C1C[N]1; 350
C-H: O=[C]N1CC1 + hydrogen atom, [H]; 394
C-H: O=CN1[CH]C1 + hydrogen atom, [H]; 442

-----

Bond lengths and angles, calculated (isolated molecules, atoms numbered as in the SMILES, hydrogens last)

**O=C[C@@H]1C[C@H]1/C=C\CF**

bond   length (Å)
O1=C2  1.208
C2-C3  1.471
C3-C4  1.507
C4-C5  1.494
C5-C6  1.473
C6=C7  1.335
C7-C8  1.491
C8-F9  1.384
C5-C3  1.527

angle     value (degrees)
O1-C2-C3  124.6
C2-C3-C4  118.0
C2-C3-C5  116.3
C4-C3-C5  59.0
C3-C4-C5  61.2
C4-C5-C6  118.8
C4-C5-C3  59.8
C6-C5-C3  116.4
C5-C6-C7  128.9
C6-C7-C8  130.0
C7-C8-F9  113.5

**CO[C@@H]1CCC[C@@H](SC)C[C@H]1CN**

bond     length (Å)
C1-O2    1.408
O2-C3    1.427
C3-C4    1.526
C4-C5    1.529
C5-C6    1.528
C6-C7    1.526
C7-S8    1.818
S8-C9    1.801
C7-C10   1.526
C10-C11  1.531
C11-C12  1.526
C12-N13  1.463
C11-C3   1.525

angle        value (degrees)
C1-O2-C3     113.3
O2-C3-C4     110.8
O2-C3-C11    105.5
C4-C3-C11    115.2
C3-C4-C5     115.0
C4-C5-C6     113.7
C5-C6-C7     115.4
C6-C7-S8     106.4
C6-C7-C10    114.7
S8-C7-C10    111.7
C7-S8-C9     100.2
C7-C10-C11   113.4
C10-C11-C12  110.8
C10-C11-C3   114.6

**CO[C@@H]1CCC[C@H](SC)C[C@@H]1CN**

bond     length (Å)
C1-O2    1.409
O2-C3    1.422
C3-C4    1.531
C4-C5    1.529
C5-C6    1.529
C6-C7    1.532
C7-S8    1.816
S8-C9    1.799
C7-C10   1.530
C10-C11  1.532
C11-C12  1.536
C12-N13  1.456
C11-C3   1.524

angle        value (degrees)
C1-O2-C3     113.7
O2-C3-C4     112.1
O2-C3-C11    106.8
C4-C3-C11    114.7
C3-C4-C5     113.5
C4-C5-C6     114.9
C5-C6-C7     115.0
C6-C7-S8     105.8
C6-C7-C10    114.4
S8-C7-C10    112.7
C7-S8-C9     100.2
C7-C10-C11   113.8
C10-C11-C12  108.9
C10-C11-C3   114.8

**O=[N+]([O-])c1nccc(CCCC2CCC2)n1**

bond     length (Å)
O1=N2    1.218
N2-O3    1.218
N2-C4    1.484
C4:N5    1.316
N5:C6    1.337
C6:C7    1.386
C7:C8    1.393
C8-C9    1.497
C9-C10   1.531
C10-C11  1.523
C11-C12  1.512
C12-C13  1.547
C13-C14  1.544
C14-C15  1.544
C8:N16   1.342
N16:C4   1.314
C15-C12  1.545

angle       value (degrees)
O1-N2-O3    126.8
*/

Having conducted the basic and the advanced workshops for about 9000 students across the nation, we sense the need to push the bar even higher and guide passionate students to the next level.

Mission Micromouse is a workshop which not only gives you an insight to the process of building a successful Micromouse but assures the development of a completely . The Micromouse challenge has seen just two winners in a span of four years. The workshop is a unique mixture of theory and implementation, designed so as to expose the students to all the basics of building of a fully autonomous intelligent robot, via the platform of Micromouse.


This would be a 4-day Exhaustive workshop and the schedule for all the days is as given:

Day 1

Introduction to Micromouse

Micromouse technical details, various approaches

Actuators in micromouse

Hands on: Introduction to kit

Starting off with micro controller ATMega16

Driving stepper motors

Day 2

Use of Timers and interrupts in ATMega16

Using the ADC in ATMega 16


Use of Sidewall sensors in micro mouse

Minimization of ambient light effect by modulation and demodulation

Calibration of sensors

Making the mouse move straight

Making straight runs in the maze

Moving between predetermined cells

Day 3

Making a left wall follower

Discussion on different maze solving algorithms

Detailed implementation oriented discussion of the FLOOD FILL algorithm

=====
Reaction energies, calculated (isolated molecules, 298.15 K, machine-learned potential, ±0.03 eV)

reaction: type; heat of reaction (eV)
CCC1CN(CO)CCO1 + C = CC + CC1CN(CO)CCO1: exchange of groups with methane; 0.110
CCC1CN(CO)CCO1 + ClCl = CC(Cl)C1CN(CO)CCO1 + Cl: chlorination of a saturated carbon; -1.324
CCC1CN(CO)CCO1 + ClCl = CCC1(Cl)CN(CO)CCO1 + Cl: chlorination of a saturated carbon; -1.472
CCC1CN(CO)CCO1 = CCC1CN(C=O)CCO1 + [H][H]: loss of hydrogen from the alcohol; 0.079
CCC1CN(Cc2ccccc2)CCO1 + ClCl = CCC1CN(Cc2cccc(Cl)c2)CCO1 + Cl: chlorination of the aromatic ring; -1.243
CCC1CN(Cc2ccccc2)CCO1 + O[N+](=O)[O-] = CCC1CN(Cc2ccc([N+](=O)[O-])cc2)CCO1 + O: nitration of the aromatic ring with nitric acid; -1.251
CCC1CN(Cc2ccccc2)CCO1 + ClCl = CCC1CN(Cc2ccccc2Cl)CCO1 + Cl: chlorination of the aromatic ring; -1.257
CCC1CN(Cc2ccccc2)CCO1 + ClCl = CCC1CN(Cc2ccccc2)CC(Cl)O1 + Cl: chlorination of a saturated carbon; -1.356
CCC1CN(Cc2ccccc2)CCO1 + ClCl = CCC1CN(C(Cl)c2ccccc2)CCO1 + Cl: chlorination of a saturated carbon; -1.449
CCC1CN(Cc2ccccc2)CCO1 + C = CCC1CN(C)CCO1 + Cc1ccccc1: exchange of groups with methane; 0.189
CCC1CN(Cc2ccccc2)CCO1 + O[N+](=O)[O-] = CCC1CN(Cc2cccc([N+](=O)[O-])c2)CCO1 + O: nitration of the aromatic ring with nitric acid; -1.339
CCC1CN(N(C)C)CCO1 + ClCl = CCC1(Cl)CN(N(C)C)CCO1 + Cl: chlorination of a saturated carbon; -1.469
CCC1CN(N(C)C)CCO1 + ClCl = CN(C)N1CCOC(CCCl)C1 + Cl: chlorination of a saturated carbon; -1.271
CCC1CN(N(C)C)CCO1 + C = CC + CC1CN(N(C)C)CCO1: exchange of groups with methane; 0.113
CCC1CN(NC(C)=O)CCO1 + ClCl = CCC1OCCN(NC(C)=O)C1Cl + Cl: chlorination of a saturated carbon; -1.381
CCC1CN(NC(C)=O)CCO1 + C = CC + CCC1CN(NC=O)CCO1: exchange of groups with methane; 0.355
CCC1CN(NC(C)=O)CCO1 + ClCl = CCC1CN(NC(=O)CCl)CCO1 + Cl: chlorination of a saturated carbon; -1.124
CCC1CN(NC(C)=O)CCO1 + C = CC + CC(=O)NN1CCOC(C)C1: exchange of groups with methane; 0.092
CCC1CN(NC(C)=O)CCO1 + O = CC(=O)O + CCC1CN(N)CCO1: hydrolysis of the C(=O)-N bond; 0.139
CCC1CN(S(C)(=O)=O)CCO1 + ClCl = CCC1OCCN(S(C)(=O)=O)C1Cl + Cl: chlorination of a saturated carbon; -1.392
CCC1CN(S(C)(=O)=O)CCO1 + ClCl = CCC1CN(S(=O)(=O)CCl)CCO1 + Cl: chlorination of a saturated carbon; -1.001
CCC1CN(S(C)(=O)=O)CCO1 + C = CC + CC1CN(S(C)(=O)=O)CCO1: exchange of groups with methane; 0.113
CCC1CN(S)CCO1 + C = CC + CC1CN(S)CCO1: exchange of groups with methane; 0.113
CCC1CN(S)CCO1 + ClCl = CCC1CN(S)CC(Cl)O1 + Cl: chlorination of a saturated carbon; -1.349
CCC1CN(S)CCO1 + ClCl = CC(Cl)C1CN(S)CCO1 + Cl: chlorination of a saturated carbon; -1.209
CCC1CN(SC)CCO1 + ClCl = CSN1CCOC(C(C)Cl)C1 + Cl: chlorination of a saturated carbon; -1.323
CCC1CN(SC)CCO1 + ClCl = CCC1OCCN(SC)C1Cl + Cl: chlorination of a saturated carbon; -1.431
CCC1CN(SC)CCO1 + C = CC + CSN1CCOC(C)C1: exchange of groups with methane; 0.113
CCC1CN(c2ccccc2)CCO1 + O[N+](=O)[O-] = CCC1CN(c2ccccc2[N+](=O)[O-])CCO1 + O: nitration of the aromatic ring with nitric acid; -1.113
CCC1CN(c2ccccc2)CCO1 + ClCl = CCC1CN(c2ccccc2Cl)CCO1 + Cl: chlorination of the aromatic ring; -1.234
CCC1CN(c2ccccc2)CCO1 + O[N+](=O)[O-] = CCC1CN(c2ccc([N+](=O)[O-])cc2)CCO1 + O: nitration of the aromatic ring with nitric acid; -1.394
CCC1CN(c2ccccc2)CCO1 + C = CC + CC1CN(c2ccccc2)CCO1: exchange of groups with methane; 0.113
CCC1CN(c2ccccc2)CCO1 + ClCl = CC(Cl)C1CN(c2ccccc2)CCO1 + Cl: chlorination of a saturated carbon; -1.303
=====

Hands on session of running a micromouse in the maze

Hands on session by running the Micromouse in the maze and navigation between two pre decided cells of maze.

Day 4

Hands On session full day

Practical implementation of a maze solving algorithm

Running a complete Micromouse capable to reach the centre of any unknown maze

Details of the Micromouse kit on which the teams would be working

AVR Tech Board

Micromouse Side Wall Sensor with ambient light Filter

AVR USB programmer and communication tool

Compact Laser cut Metal Chasis

2 stepper motors

AAA size Ni MH Battery

Battery Charger

2 Nos. of caster wheel for balancing

Misc. Mechanical item for building the platform

Pasted in at this point: numbers from a calculation
<<<
# Computed bonds broken and formed (isolated molecules, 298.15 K, bond dissociation enthalpies in kJ/mol, ±2 kJ/mol)

CSCNC(=O)OCN + [H][H] → NCOC=O + CSCN: ΔH 25.9 kJ/mol
  broken: C-N in CSCNC(=O)OCN 420.6, H-H in [H][H] 435.4
  formed: C-H in NCOC=O 409.2, N-H in CSCN 420.9

-----

Conformers (calculated, isolated molecules, atoms numbered as in the SMILES, hydrogens last, ±0.1 kcal/mol)

O=S(=O)([C@@H]1CNCCc2cncnc2C1)[C@@H]1CS1:

| conformer | shape | relative energy (kcal/mol) |
| --- | --- | --- |
| 1 | O1-S2-C4-C5 -63°; O1-S2-C16-C17 19° | 0.00 |
| 2 | O1-S2-C4-C5 -36°; O1-S2-C16-C17 -87° | 0.25 |
| 3 | O1-S2-C4-C5 -68°; O1-S2-C16-C17 24°; hydrogen bond N6-H···O3 2.16 Å | 0.34 |
| 4 | O1-S2-C4-C5 -79°; O1-S2-C16-C17 24° | 0.35 |
| 5 | O1-S2-C4-C5 70°; O1-S2-C16-C17 18° | 1.54 |

C=C(C)NC(=S)NS(C)(=O)=O:

| conformer | shape | relative energy (kcal/mol) |
| --- | --- | --- |
| 1 | C1-C2-N4-C5 -2°; C2-N4-C5-S6 5°; N4-C5-N7-S8 42°; C5-N7-S8-C9 59°; hydrogen bond N4-H···O10 1.95 Å | 0.00 |
| 2 | C1-C2-N4-C5 -148°; C2-N4-C5-S6 5°; N4-C5-N7-S8 29°; C5-N7-S8-C9 62°; hydrogen bond N4-H···O11 1.96 Å | 0.98 |
| 3 | C1-C2-N4-C5 -34°; C2-N4-C5-S6 172°; N4-C5-N7-S8 162°; C5-N7-S8-C9 74° | 3.66 |
| 4 | C1-C2-N4-C5 44°; C2-N4-C5-S6 179°; N4-C5-N7-S8 161°; C5-N7-S8-C9 74° | 4.00 |

C#Cc1cc(C(F)(F)F)nc([N+](=O)[O-])c1O:

| conformer | shape | relative energy (kcal/mol) |
| --- | --- | --- |
| 1 | C4-C5-C6-F7 122°; N10-C11-N12-O13 178°; C11-C15-O16-H19 1°; hydrogen bond O16-H···O13 1.72 Å | 0.00 |
| 2 | C4-C5-C6-F7 62°; N10-C11-N12-O13 91°; C11-C15-O16-H19 180° | 6.57 |

COC/C=N/C(=O)CB(O)O:

| conformer | shape | relative energy (kcal/mol) |
| --- | --- | --- |
| 1 | C1-O2-C3-C4 71°; O2-C3-C4-N5 -139°; C4-N5-C6-O7 -63°; N5-C6-C8-B9 141°; C6-C8-B9-O10 -160°; hydrogen bond O11-H···O7 1.93 Å | 0.00 |
| 2 | C1-O2-C3-C4 -179°; O2-C3-C4-N5 -158°; C4-N5-C6-O7 -42°; N5-C6-C8-B9 57°; C6-C8-B9-O10 147°; hydrogen bond O11-H···N5 1.99 Å | 0.22 |
| 3 | C1-O2-C3-C4 -70°; O2-C3-C4-N5 137°; C4-N5-C6-O7 -62°; N5-C6-C8-B9 142°; C6-C8-B9-O10 22°; hydrogen bond O10-H···O7 1.93 Å | 0.25 |
>>>
(end of the data)


Experience in C programming language is a must.

Basic knowledge about microcontroller programming would be appreciable.

Material Provided:

Handouts and training material

Information CD

Certificate of excellence to all participants


Technophilia Training Center:
G-7, First floor,
Madhura Nagar,
Near Yousufguda Basti bus stop,
Hyderabad – 500038,
Andhra Pradesh.
Tel: 040-42006294,
Mob: 09293148072.


The Micromouse Training Kit will be given for 4 days only, in groups of 3 students

**The Micromouse kit can be purchased at a discounted price after the workshop